'''
Crystal structures (calculated, machine-learned potential, ±0.05 eV per atom)

### MgPt2
Space group P-62m (No. 189), 6 atoms in the conventional cell
Cell: a = 4.830 Å, c = 4.499 Å
Mg ×2 at 0.3333 0.6667 0.0000
Pt ×1 at 0.0000 0.0000 0.0000
Pt ×3 at 0.0000 0.3332 0.5000
Volume 45.5 Å³ per formula unit, formation energy -1.57 eV per formula unit

### MgPt
Space group P2_13 (No. 198), 8 atoms in the conventional cell
Cell: a = 5.011 Å
Mg ×4 at 0.6556 0.8444 0.1556
Pt ×4 at 0.3527 0.1473 0.8527
Volume 31.5 Å³ per formula unit, formation energy -1.28 eV per formula unit
'''

Which lines further up have "group" in them? List them unchanged.

Space group P-62m (No. 189), 6 atoms in the conventional cell
Space group P2_13 (No. 198), 8 atoms in the conventional cell